Cécile Roudeau

Professor of American literatureHead of LARCA UMR 8225Head editor of Transatlantica: American Studies Journal (literature and arts)
Research | Bio | Medias | Publications | Articles
Research themes
- US literature, long nineteenth-century
- literature and political history (construction of the State, literature and democracy)
- gender studies
- literature and environmental studies
Research Supervision:
- US literature, long nineteenth-century
- regionalism, New England
- women writers, gender studies
- literature and political history
- environmental humanities (literature and environment, literature and the Anthropocene)
-- a data listing --
=====
**Calculated geometry and vibrations (gas phase, Å, at the energy minimum)**

C=C(/C=C\Cc1ccccc1)SC, C12H14S:

27
C=C(/C=C\Cc1ccccc1)SC
H 1.7348 0.6638 1.6105
C -2.9898 1.1582 2.2164
C -1.9102 1.8308 2.7757
C 1.2601 0.9422 -0.4495
S 1.4993 -1.9172 -3.1164
H -3.9959 1.3774 2.5443
C -1.4734 -0.0834 0.8150
H -0.7224 -1.9179 -3.9060
H 1.7690 0.9453 -2.4725
C 1.0135 0.2898 0.8799
C -0.2654 -1.5607 -2.9865
H 0.2237 2.0663 2.7967
H -0.7037 -2.0848 -2.1403
H -1.3027 -0.8275 0.0467
H -3.6025 -0.3327 0.7973
H -0.4378 -0.4916 -2.8922
H 0.9984 1.9933 -0.5071
C -0.3820 0.5846 1.3717
C -2.7676 0.1970 1.2344
H -2.0741 2.5765 3.5409
H 3.2512 -2.7028 -1.0330
C 2.1168 -1.0529 -1.7024
C 2.9972 -1.6615 -0.8973
H 3.4969 -1.1049 -0.1164
C -0.6150 1.5434 2.3545
H 1.1660 -0.7861 0.7999
C 1.7155 0.3555 -1.5642

Frequencies (harmonic, cm-1): 8, 27, 46, 76, 96, 147, 152, 192, 259, 283, 331, 364, 395, 410, 484, 506, 564, 615, 629, 698, 711, 730, 760, 771, 783, 853, 858, 915, 919, 934, 941, 977, 986, 991, 1002, 1005, 1019, 1050, 1058, 1101, 1171, 1181, 1197, 1198, 1230, 1261, 1320, 1334, 1354, 1362, 1415, 1444, 1473, 1484, 1489, 1491, 1532, 1633, 1644, 1653, 1683, 3037, 3047, 3097, 3138, 3142, 3147, 3150, 3162, 3168, 3170, 3185, 3195, 3207, 3244
Zero-point energy: 140.5 kcal/mol
Entropy at 298.15 K (vibrations below 60 cm^-1 counted as 60): 485.2 J/(mol K)
Rotational constants (GHz): 1.490, 0.334, 0.293

[SiH3]c1ccc(Cl)o1, C4H5ClOSi:

12
[SiH3]c1ccc(Cl)o1
H 1.4689 2.5498 -0.2402
C 0.0808 0.2930 0.1009
C 0.4574 -0.4149 -1.0018
C -0.9540 -1.6358 0.1776
H 1.1402 -0.0734 -1.7604
H -0.6824 2.8262 0.8250
C -0.2152 -1.6751 -0.9576
H 1.1467 1.8872 2.0615
O -0.8035 -0.4728 0.8394
H -0.1628 -2.4901 -1.6551
Si 0.5196 1.9791 0.7313
Cl -1.9956 -2.7732 0.8794

Frequencies (harmonic, cm-1): 102, 127, 141, 247, 332, 410, 535, 590, 631, 663, 716, 801, 870, 927, 951, 952, 959, 975, 1029, 1149, 1182, 1226, 1358, 1508, 1603, 2265, 2267, 2274, 3257, 3282
Zero-point energy: 47.6 kcal/mol
Entropy at 298.15 K (vibrations below 60 cm^-1 counted as 60): 358.9 J/(mol K)
Rotational constants (GHz): 5.026, 0.950, 0.806

O=CN1C[C@H](C2CC2)CC1=O, C8H11NO2:

22
O=CN1C[C@H](C2CC2)CC1=O
H -0.2163 0.2660 1.3045
H -2.4306 -0.7648 1.7427
H -0.9910 -3.3468 0.8053
C -1.0530 -1.2451 0.0748
H 1.2420 -0.7345 -1.1621
C -0.7925 1.2237 -0.5235
H 2.8981 2.7544 -1.0205
H -3.0918 -1.9848 0.5648
C 0.4248 2.0919 -0.7547
H -1.1566 -1.5822 -0.9496
N 1.5386 1.2654 -0.5918
H 1.8788 -0.5116 0.4690
H -1.1752 0.9255 -1.5034
C 2.8349 1.6887 -0.7815
C -0.9652 -2.3166 1.1239
O 0.4675 3.2629 -1.0375
O 3.7852 0.9487 -0.6837
C -2.2218 -1.5018 0.9810
H -0.3369 -2.1204 1.9806
C 1.1880 -0.1103 -0.2674
H -1.5728 1.7794 -0.0121
C -0.2542 0.0124 0.2412

Frequencies (harmonic, cm-1): 61, 73, 103, 149, 178, 211, 270, 304, 360, 374, 456, 529, 606, 646, 663, 785, 835, 842, 876, 904, 917, 951, 994, 1046, 1053, 1057, 1064, 1080, 1134, 1138, 1169, 1202, 1205, 1225, 1242, 1271, 1284, 1324, 1343, 1356, 1383, 1426, 1450, 1470, 1475, 1521, 1529, 1758, 1811, 3031, 3045, 3049, 3069, 3131, 3141, 3144, 3146, 3150, 3231, 3244
Zero-point energy: 115.1 kcal/mol
Entropy at 298.15 K (vibrations below 60 cm^-1 counted as 60): 419.6 J/(mol K)
Rotational constants (GHz): 2.100, 0.674, 0.527


# Enthalpies of isomers of C9H15O3P (computed, isolated molecules, 298.15 K, ±1 kJ/mol)

isomer	relative enthalpy (kJ/mol)
CC(=O)C[C@H]1COC(=O)[C@@H]1P(C)C	0.0
CC(=O)C[C@H]1COC(=O)[C@H]1P(C)C	0.8
=====
- periodical studies
Next comes simulation data. The piece continues afterwards.
# Conformers, computed (gas phase, atoms numbered as in the SMILES, hydrogens last, machine-learned potential, ±0.004 eV)

## CC[C@H](c1nn(CCO)cc1[N+](=O)[O-])S(=O)(=O)Nc1ncsn1

| conformer | shape | ΔE (eV) |
| --- | --- | --- |
| 1 | C1-C2-C3-C4 -64°; C2-C3-C4-N5 -72°; N5-N6-C7-C8 -72°; N6-C7-C8-O9 -63°; C7-C8-O9-H34 92°; hydrogen bond O9-H···N23 1.99 Å | 0.000 |
| 2 | C1-C2-C3-C4 -173°; C2-C3-C4-N5 -33°; N5-N6-C7-C8 -88°; N6-C7-C8-O9 66°; C7-C8-O9-H34 -63°; hydrogen bond O9-H···N23 2.17 Å | 0.085 |
| 3 | C1-C2-C3-C4 -70°; C2-C3-C4-N5 -46°; N5-N6-C7-C8 -87°; N6-C7-C8-O9 52°; C7-C8-O9-H34 61°; hydrogen bond O9-H···N23 2.00 Å; hydrogen bond N18-H···O9 2.14 Å | 0.090 |
| 4 | C1-C2-C3-C4 -66°; C2-C3-C4-N5 -46°; N5-N6-C7-C8 -55°; N6-C7-C8-O9 74°; C7-C8-O9-H34 -59°; hydrogen bond O9-H···N5 2.17 Å | 0.146 |
| 5 | C1-C2-C3-C4 68°; C2-C3-C4-N5 -49°; N5-N6-C7-C8 -85°; N6-C7-C8-O9 67°; C7-C8-O9-H34 -65°; hydrogen bond O9-H···N23 2.25 Å | 0.154 |

## NCC(O)(O)Cc1ccc(N)cc1

| conformer | shape | ΔE (eV) |
| --- | --- | --- |
| 1 | H14-N1-C2-C3 73°; N1-C2-C3-O4 -67°; C2-C3-O4-H18 178°; C2-C3-O5-H19 -39°; C2-C3-C6-C7 173°; hydrogen bond O5-H···N1 2.12 Å | 0.000 |
| 2 | H14-N1-C2-C3 166°; N1-C2-C3-O4 -52°; C2-C3-O4-H18 39°; C2-C3-O5-H19 -177°; C2-C3-C6-C7 -173°; hydrogen bond O4-H···N1 2.12 Å | 0.000 |
| 3 | H14-N1-C2-C3 75°; N1-C2-C3-O4 -68°; C2-C3-O4-H18 161°; C2-C3-O5-H19 -35°; C2-C3-C6-C7 -54°; hydrogen bond O5-H···N1 2.08 Å | 0.026 |
| 4 | H14-N1-C2-C3 166°; N1-C2-C3-O4 69°; C2-C3-O4-H18 -158°; C2-C3-O5-H19 35°; C2-C3-C6-C7 -52°; hydrogen bond O5-H···N1 2.08 Å | 0.056 |
| 5 | H14-N1-C2-C3 52°; N1-C2-C3-O4 -63°; C2-C3-O4-H18 -171°; C2-C3-O5-H19 -68°; C2-C3-C6-C7 169° | 0.114 |

## c1cnc2c(N[C@H]3CO[C@H]4CN[C@H]5CCS[C@@]534)cccc2c1

| conformer | shape | ΔE (eV) |
| --- | --- | --- |
| 1 | C4-C5-N6-C7 156°; C5-N6-C7-C8 177° | 0.000 |
| 2 | C4-C5-N6-C7 -167°; C5-N6-C7-C8 67° | 0.011 |
| 3 | C4-C5-N6-C7 -166°; C5-N6-C7-C8 67° | 0.042 |

## C=C(C)[C@H]1N[C@H]1C#CC

| conformer | shape | ΔE (eV) |
| --- | --- | --- |
| 1 | C1-C2-C4-N5 23° | 0.000 |
| 2 | C1-C2-C4-N5 -118° | 0.089 |
| 3 | C1-C2-C4-N5 -147° | 0.116 |

## CC(=O)OCOC(=O)[C@H](C)O

| conformer | shape | ΔE (eV) |
| --- | --- | --- |
| 1 | C1-C2-O4-C5 178°; C2-O4-C5-O6 -81°; O4-C5-O6-C7 -80°; C5-O6-C7-O8 -4°; O6-C7-C9-C10 -63°; hydrogen bond O11-H···O8 2.07 Å | 0.000 |
| 2 | C1-C2-O4-C5 -178°; C2-O4-C5-O6 81°; O4-C5-O6-C7 81°; C5-O6-C7-O8 2°; O6-C7-C9-C10 -62°; hydrogen bond O11-H···O8 2.07 Å | 0.008 |
| 3 | C1-C2-O4-C5 178°; C2-O4-C5-O6 -80°; O4-C5-O6-C7 180°; C5-O6-C7-O8 3°; O6-C7-C9-C10 -56°; hydrogen bond O11-H···O8 2.07 Å | 0.043 |
| 4 | C1-C2-O4-C5 -176°; C2-O4-C5-O6 175°; O4-C5-O6-C7 -80°; C5-O6-C7-O8 -3°; O6-C7-C9-C10 -62°; hydrogen bond O11-H···O8 2.07 Å | 0.049 |
| 5 | C1-C2-O4-C5 179°; C2-O4-C5-O6 -178°; O4-C5-O6-C7 81°; C5-O6-C7-O8 3°; O6-C7-C9-C10 -57°; hydrogen bond O11-H···O8 2.07 Å | 0.053 |

## CS(=O)(=O)c1cc(CC[C@H]2O[C@@H]2N(N)CO)ncn1

| conformer | shape | ΔE (eV) |
| --- | --- | --- |
| 1 | C1-S2-C5-C6 136°; C6-C7-C8-C9 63°; C7-C8-C9-C10 41°; C8-C9-C10-O11 -169°; O11-C12-N13-N14 -47°; hydrogen bond O16-H···O4 2.02 Å | 0.000 |
| 2 | C1-S2-C5-C6 -143°; C6-C7-C8-C9 -23°; C7-C8-C9-C10 -66°; C8-C9-C10-O11 83°; O11-C12-N13-N14 -54° | 0.140 |
| 3 | C1-S2-C5-C6 146°; C6-C7-C8-C9 -99°; C7-C8-C9-C10 66°; C8-C9-C10-O11 173°; O11-C12-N13-N14 58°; hydrogen bond O16-H···O4 2.14 Å | 0.146 |
Current Project
Cécile Roudeau’s early work focused on New England regionalism, which she situates more broadly wihin the US literature of the long nineteenth century and reads in counterpoint to transcendentalist writings, the fiction of Nathaniel Hawthorne, the writings of Harriet Beecher Stowe… Her first book (La Nouvelle-Angleterre: Politique d’une écriture, Presses Universitaires Paris Sorbonne, 2012) reconsiders the notion of “place” in New England regionalist writing (Sarah Orne Jewett, Mary E. Wilkins Freeman, among others). The book shows how “taking place” is as much a political and epistemic claim as a spatial experience. These regionalist texts invent a place, ie a labile space that enters into dissonance with categorical thinking. To take place, in this sense, is not so much to take root as to cut through the cadasters. By putting definitions in crisis, it implies situating oneself on the moving, borderline line between categories, and redistributing the sensible from the space of the text.
Her new project, “Beyond Stateless Literature: Practices of Democratic Power in Nineteenth-Century US Literature” builds on a growing body of empirical and theoretical work on the State (in sociology, political science, and history) that reconsiders the relationship between democracy and the State by revisiting the a-priori opposition between the two. Contrary to interpretations of early and mid-nineteenth-century American literature as a literature against the state, the book intends to show how literary production in the broadest sense participates in a redefinition of the State—from the age of the “well-regulated” society of the 1830s in New England through the Civil War crisis to the Progressive era. Literary texts of the period enter into conversation with the invention of a new regime of democratic governance and statecraft based on modes of everyday administration rather than constitutional revolutions. Focusing on different (literary) practices and forms—from the domestic treatise to the novel to the periodical—the project reads texts by women writers alongside canonical male writers, with the aim of extending ongoing research on the democratic state to areas such as domesticity and gender politics.
Academic positions:
- 2015- Professor, Department of Anglophone Studies, Université Paris Cité
- 2007-2015 Associate Professor, Department of Anglophone Studies, Université Sorbonne nouvelle
- 1998-2007 Lecturer, Département LILA (Literature and Languages), Ecole normale supérieure, rue d’Ulm, Paris
- 2014 Habilitation à diriger des recherches. Ce que peut la littérature: vers une singularité sans concept. Parcours de la littérature américaine. Université Sorbonne nouvelle. Under the supervision of Christine Savinel.
- 2007 PhD : La Nouvelle-Angleterre : Questions de lieu. Autour de l’œuvre de Sarah Orne Jewett, under the supervision of Pierre-Yves Pétillon (ENS/Sorbonne-Paris IV).
- 1996 Agrégation d’anglais
- 1992 École normale supérieure de la rue d’Ulm.
Administrative Responsibilities:
- Head of LARCA UMR 8225
- Co-leader of the cross-axis “Environmental Humanities” https://environmentalhumanitieslarca.wordpress.com/
- Co-convener of A19, the workshop on Nineteenth-Century US Literature: https://a19.hypotheses.org/
Etats-Unis et Haïti - XVIIIe s-XIXe s
Selected Publications:
- 2023 “The Form(s) of Charlotte Perkins Gilman’s Pragmatism,” American Literature in Transition, ed. Lindsay Reckson, Cambridge University Press. (in press)
- 2023 Reading with and against the Grain: New Perspectives on Mary E. Wilkins Freeman. Dir. Myrto Drizou, Stephanie Palmer, Cécile Roudeau. Edinburgh University Press.
- 2022 “Toward Critical State Studies: Bringing the Democratic State Back in American Literary Criticism,” American Literary History, vol. 34, no.1, p. 315-326.
- 2022 ““Democracy / State: James Fenimore Cooper on the Frontier, 1826-1757,” Crossings in Nineteenth-Century American Culture: Juctures of Time, Space, Self and Politics, ed. Edward Sugden, Edinburgh University Press.
- 2012 La Nouvelle-Angleterre: Politique d’une écriture. Récits, genre, lieu. Paris. Presses Universitaires de Paris Sorbonne/AFEA. 2012, 464 p.